From Electrical Engineering to Quantum Physics: The Case of

From Electrical Engineering to
Quantum Physics: The Case of Nishina
Kenji Ito
Sokendai University
This paper aims to explore how an engineering discipline prepared scientists
for quantum physics research on conceptual as well as social and institutional
[a table of results, not part of this piece]
<<<
# Proton affinities of NCc1cccc(CCCc2ccccc2)c1, calculated (isolated molecules, 298.15 K, ±0.6 kcal/mol)

{"ion_formed": "[NH3+]Cc1cccc(CCCc2ccccc2)c1", "atom": "N", "proton_affinity_kcal_per_mol": 232.0}

-----

## Bond lengths and angles (computed, isolated molecules, atoms numbered as in the SMILES, hydrogens last)

### N[C@H]1CC[C@@H](/C=N/O)C1

bond: length (Å)
- N1-C2: 1.465
- C2-C3: 1.525
- C3-C4: 1.531
- C4-C5: 1.551
- C5-C6: 1.491
- C6=N7: 1.273
- N7-O8: 1.409
- C5-C9: 1.551
- C9-C2: 1.525

angle: value (degrees)
- N1-C2-C3: 108.9
- N1-C2-C9: 108.8
- C3-C2-C9: 102.4
- C2-C3-C4: 103.7
- C3-C4-C5: 105.4
- C4-C5-C6: 111.4
- C4-C5-C9: 105.1
- C6-C5-C9: 112.2
- C5-C6-N7: 119.8
- C6-N7-O8: 110.5
- C5-C9-C2: 105.7

### C=C[C@H]1C[C@H](C(C)C)C(=O)O1

bond: length (Å)
- C1=C2: 1.330
- C2-C3: 1.499
- C3-C4: 1.534
- C4-C5: 1.524
- C5-C6: 1.528
- C6-C7: 1.524
- C6-C8: 1.523
- C5-C9: 1.518
- C9=O10: 1.196
- C9-O11: 1.359
- O11-C3: 1.436

angle: value (degrees)
- C1-C2-C3: 124.9
- C2-C3-C4: 112.6
- C2-C3-O11: 111.0
- C4-C3-O11: 104.7
- C3-C4-C5: 101.9
- C4-C5-C6: 118.2
- C4-C5-C9: 102.4
- C6-C5-C9: 112.6
- C5-C6-C7: 112.9
- C5-C6-C8: 110.4
- C7-C6-C8: 111.0
- C5-C9-O10: 128.1
- C5-C9-O11: 109.8
- O10-C9-O11: 122.1

### Cc1ccc([C@](N)(O)CS)cc1

bond: length (Å)
- C1-C2: 1.502
- C2:C3: 1.394
- C3:C4: 1.389
- C4:C5: 1.395
- C5-C6: 1.515
- C6-N7: 1.446
- C6-O8: 1.420
- C6-C9: 1.535
- C9-S10: 1.816
- C5:C11: 1.392
- C11:C12: 1.391
- C12:C2: 1.393

angle: value (degrees)
- C1-C2-C3: 120.9
- C1-C2-C12: 121.1
- C3-C2-C12: 118.0
- C2-C3-C4: 121.1
- C3-C4-C5: 120.4
- C4-C5-C6: 119.9
- C4-C5-C11: 118.9
- C6-C5-C11: 121.2
- C5-C6-N7: 109.4
- C5-C6-O8: 107.4
- C5-C6-C9: 108.4
- N7-C6-O8: 113.3
- N7-C6-C9: 108.9
- O8-C6-C9: 109.3

### CC(=O)c1csc(O)c1Cn1ncnn1

bond: length (Å)
- C1-C2: 1.508
- C2=O3: 1.217
- C2-C4: 1.482
- C4:C5: 1.371
- C5:S6: 1.708
- S6:C7: 1.726
- C7-O8: 1.343
- C7:C9: 1.370
- C9-C10: 1.500
- C10-N11: 1.462
- N11:N12: 1.326
- N12:C13: 1.327
- C13:N14: 1.343
- N14:N15: 1.316
- C9:C4: 1.439
- N15:N11: 1.313

angle: value (degrees)
- C1-C2-O3: 120.6
- C1-C2-C4: 117.8
- O3-C2-C4: 121.6
- C2-C4-C5: 122.2
- C2-C4-C9: 125.6
- C5-C4-C9: 112.2
- C4-C5-S6: 112.6
- C5-S6-C7: 91.2
- S6-C7-O8: 118.3
- S6-C7-C9: 112.6
- O8-C7-C9: 129.1
- C7-C9-C10: 122.0
- C7-C9-C4: 111.3
- C10-C9-C4: 126.7

### CN(C)CNS(=O)(=O)CN(C)C

bond: length (Å)
- C1-N2: 1.454
- N2-C3: 1.455
- N2-C4: 1.456
- C4-N5: 1.445
- N5-S6: 1.630
- S6=O7: 1.428
- S6=O8: 1.428
- S6-C9: 1.787
- C9-N10: 1.444
- N10-C11: 1.459
- N10-C12: 1.456

angle: value (degrees)
- C1-N2-C3: 110.2
- C1-N2-C4: 110.6
- C3-N2-C4: 109.0
- N2-C4-N5: 114.6
- C4-N5-S6: 120.7
- N5-S6-O7: 105.8
- N5-S6-O8: 107.2
- N5-S6-C9: 106.8
- O7-S6-O8: 121.6
- O7-S6-C9: 108.5
- O8-S6-C9: 106.2
- S6-C9-N10: 112.2
- C9-N10-C11: 112.1
- C9-N10-C12: 110.4

### C1C[C@H]2CC[C@]2(CS[C@H]2CN[C@H]3OCO[C@@H]3C2)N1

bond: length (Å)
- C1-C2: 1.584
- C2-C3: 1.512
- C3-C4: 1.551
- C4-C5: 1.572
- C5-C6: 1.555
- C6-C7: 1.533
- C7-S8: 1.811
- S8-C9: 1.828
- C9-C10: 1.543
- C10-N11: 1.469
- N11-C12: 1.434
- C12-O13: 1.412
- O13-C14: 1.426
- C14-O15: 1.422
- O15-C16: 1.416
- C16-C17: 1.505
- C6-N18: 1.471
- N18-C1: 1.512
- C6-C3: 1.515
- C17-C9: 1.543
- C16-C12: 1.506

angle: value (degrees)
- C2-C1-N18: 110.2
- C1-C2-C3: 97.9
- C2-C3-C4: 145.6
- C2-C3-C6: 103.0
- C4-C3-C6: 88.7
- C3-C4-C5: 85.0
- C4-C5-C6: 86.5
- C5-C6-C7: 109.5
- C5-C6-N18: 133.2
- C5-C6-C3: 86.8
- C7-C6-N18: 107.2
- C7-C6-C3: 114.0
- N18-C6-C3: 103.6
- C6-C7-S8: 115.8
>>>
Electrical engineering can be considered as one of the practical disciplines
that had a relatively close tie with quantum physics and its precursors.
Practical problems concerning electrical engineering stimulated various
developments in atomic physics that eventually to quantum mechanical
research. Technological advancements in electrical engineering opened up
new possibilities for experimental investigations. At universities, enrollment
of electrical engineering students created or maintained jobs of physicists, and
some engineering students turned to quantum physics, most significantly,
Paul Adrian Maurice Dirac.
In this paper, I examine connections between electrical engineering and
quantum physics research in Japan. Japan was one of the countries that have
successfully developed quantum physics research relatively early outside
Europe and North America. This paper is a part of a larger project to aim to
explain how this happened. I claim that electrical engineering was one of the
bases for quantum physical research to be motivated, legitimized, and
sustained. It also prepared at least one important figure in quantum physics
research in Japan through its conceptual affinity.
The central figure of this paper is Nishina Yoshio, the person central to the
introduction of quantum mechanics into Japan. Nishina was originally trained
in electrical engineering at Tokyo Imperial University, and his mentor was Ho
Hidetaro, who introduced into Japan the alternating current circuit theory by
Charles Proteus Steinmetz, also known for his contribution to the HoThevenin's theorem, which states a principle of superposition in alternating
current circuits. Theoretical investigation in electrical engineering prepared
Nishina for his future theoretical research in quantum mechanics. The
importance of the principle of superposition in electric circuit theory and
quantum mechanics suggests, if not a direct causal connection between them,
a kind of conceptual affinity between the two fields. Nishina wrote his
graduate thesis on the poly-phase dynamo using the principle of
superposition. Later, Nishina, with Oskar Klein, derived the Klein-Nishina
formula, in which the notion of superposition of states proved to be crucial.
Research of atomic physics was conceived and justified as a basic research for
electrical engineering. Atomic physics and quantum physics were considered
as theories of electrons in Japan. To a great extent, it was convincing because
quantum physics could be considered as mainly about the behavior of
electrons. Atomic physics, thus, could have social legitimization through its
connection to electrical engineering, which could be seen essential to the
country's industrial developments. First trained in electrical engineering,
Nishina probably became interested in atomic physics as a foundation of
electrical engineering. It was also a justification to study atomic physics,
because electrical engineering was a useful discipline, if atomic physics itself
was not. It justified his long absence to study abroad in Europe for his family.
It legitimized the discipline itself, because atomic physics itself did not show
much utility at this point.